Anger, if left unchecked, breeds contempt. Contempt is that which leads the way to the disregard of others dignity and humanity.
Dehumanizing those with whom we disagree has permeated today's global society. No longer can we agree to disagree, as those who have differing or opposing opinions or ways of life (especially when it comes to religious beliefs, political stances, and life philosophies, yet by no means limited to these three) are viewed only as an enemy that needs to be conquered and discarded.
A 2014 article entitled Motive Attribution Asymmetry for Love vs. Hate Drives Intractable Conflict by The Proceedings of the National Academy of Sciences asks the question "why are so many conflicts so intractable when people on both sides could gain from a compromise?" The conclusion, as written so eloquently by Arthur C. Brookes in a March 2019 New York Times opinion piece entitled Our Culture of Contempt is that "each side thinks it is driven by benevolence, while the other is evil and motivated by hatred - and is therefore an enemy with whom one cannot negotiate or compromise."

(simulation data from elsewhere)
<<<
Relaxed crystal structures (calculated, machine-learned potential, ±5 kJ/mol per atom)

### Mg6GaB
Space group Amm2 (No. 38), 16 atoms in the conventional cell
Cell: a = 3.985 Å, b = 8.439 Å, c = 9.175 Å
Mg ×4 at 0.5000 0.7517 0.6389
Mg ×4 at 0.0000 0.6756 0.3821
Mg ×2 at 0.0000 0.0000 0.6055
Mg ×2 at 0.0000 0.0000 0.1845
Ga ×2 at 0.5000 0.0000 0.3914
B ×2 at 0.5000 0.0000 0.7760
Volume 154.3 Å³ per formula unit, formation energy 148 kJ/mol

---

### Mg14GaB
Space group Pm (No. 6), 16 atoms in the conventional cell
Cell: a = 6.204 Å, b = 8.974 Å, c = 6.306 Å, β = 105.33 °
Mg ×1 at 0.1065 0.5000 0.4586
Mg ×1 at 0.5739 0.5000 0.8622
Mg ×1 at 0.6624 0.0000 0.4062
Mg ×1 at 0.5640 0.5000 0.3535
Mg ×1 at 0.0865 0.0000 0.8480
Mg ×1 at 0.1130 0.5000 0.9809
Mg ×2 at 0.9350 0.1984 0.1739
Mg ×2 at 0.3257 0.1847 0.5587
Mg ×2 at 0.4025 0.2175 0.0891
Mg ×2 at 0.8477 0.2760 0.6601
Ga ×1 at 0.6228 0.0000 0.8799
B ×1 at 0.2507 0.0000 0.2471
Volume 338.6 Å³ per formula unit, formation energy 145 kJ/mol

-----

# Relaxed crystal structures (calculated, machine-learned potential, ±0.05 eV per atom)

### LiMg14Ce
Space group Amm2 (No. 38), 32 atoms in the conventional cell
Cell: a = 10.353 Å, b = 6.379 Å, c = 11.501 Å
Li ×2 at 0.0000 0.5000 0.6583; neighbours 8 Mg at 3.04–3.22 Å, 2 Ce at 3.20 Å
Ce ×2 at 0.0000 0.0000 0.6805; neighbours 2 Li at 3.20 Å, 10 Mg at 3.21–3.30 Å
Mg ×2 at 0.5000 0.5000 0.6656; neighbours 12 Mg at 3.16–3.31 Å
Mg ×2 at 0.5000 0.0000 0.6668; neighbours 12 Mg at 3.15–3.29 Å
Mg ×4 at 0.0000 0.2425 0.9312; neighbours 1 Li at 3.04 Å, 8 Mg at 3.09–3.29 Å, 2 Ce at 3.27–3.30 Å
Mg ×4 at 0.5000 0.2548 0.9155; neighbours 12 Mg at 3.12–3.33 Å
Mg ×8 at 0.7452 0.7509 0.5795; neighbours 10 Mg at 3.14–3.34 Å, 1 Li at 3.22 Å, 1 Ce at 3.29 Å
Mg ×4 at 0.7659 0.5000 0.8246; neighbours 1 Li at 3.09 Å, 11 Mg at 3.17–3.34 Å
Mg ×4 at 0.7410 0.0000 0.8341; neighbours 11 Mg at 3.12–3.33 Å, 1 Ce at 3.21 Å
Volume 379.7 Å³ per formula unit, formation energy 0.29 eV per formula unit

### Co2CuO4
Space group Imma (No. 74), 28 atoms in the conventional cell
Cell: a = 5.612 Å, b = 5.635 Å, c = 8.527 Å
Co ×4 at 0.5000 0.7500 0.8598; neighbours 4 O at 1.88 Å
Co ×4 at 0.5000 0.5000 0.5000; neighbours 6 O at 1.91 Å
Cu ×4 at 0.2500 0.2500 0.7500; neighbours 6 O at 1.94–2.22 Å
O ×8 at 0.0000 0.0154 0.7757; neighbours 2 Co at 1.89–1.91 Å, 2 Cu at 1.94 Å
O ×8 at 0.7290 0.7500 0.5105; neighbours 3 Co at 1.88–1.91 Å, 1 Cu at 2.22 Å
Volume 67.4 Å³ per formula unit, formation energy -7.53 eV per formula unit

### PuTiO3
Space group Pm-3m (No. 221), 5 atoms in the conventional cell
Cell: a = 3.886 Å
Pu ×1 at 0.5000 0.5000 0.5000; neighbours 12 O at 2.75 Å
Ti ×1 at 0.0000 0.0000 0.0000; neighbours 6 O at 1.94 Å
O ×3 at 0.0000 0.0000 0.5000; neighbours 2 Ti at 1.94 Å, 4 Pu at 2.75 Å
Volume 58.7 Å³ per formula unit, formation energy -16.28 eV per formula unit
Same arrangement of atoms: CsKO3, TbGeO3, CoPrO3, HgSiO3

### KZnO3
Space group Pm-3m (No. 221), 5 atoms in the conventional cell
Cell: a = 4.057 Å
K ×1 at 0.5000 0.5000 0.5000; neighbours 12 O at 2.87 Å
Zn ×1 at 0.0000 0.0000 0.0000; neighbours 6 O at 2.03 Å
O ×3 at 0.0000 0.0000 0.5000; neighbours 2 Zn at 2.03 Å, 4 K at 2.87 Å
Volume 66.8 Å³ per formula unit, formation energy -2.88 eV per formula unit
Same arrangement of atoms: CaMnO3, YbCrO3, BaSiO3, LaMnO3

### VOF2
Space group Cc (No. 9), 48 atoms in the conventional cell
Cell: a = 8.840 Å, b = 5.119 Å, c = 13.217 Å, β = 90.06 °
>>>
The piece goes on here.
When contempt is bred not just for other peoples ideas, but for others themselves, it is all too easy to dehumanize them, and those who are of the same likeness. With contempt as the lens through which we see, no longer are they humans, like ourselves, who deserve dignity and respect, but they become sub-human. Michelle Maiese, a professor of philosophy at Emmanuel College in Boston defines dehumanization as "the psychological process of demonizing the enemy, making them seem less than human and hence not worthy of humane treatment."
Pasted in at this point: calculated results
+++
Crystal structure (computed, from a machine-learned potential, ±0.05 eV per atom)

KRhAs2
Space group I-4m2 (No. 119), 8 atoms in the conventional cell
Cell: a = 4.034 Å, c = 12.276 Å
K ×2; neighbours 8 As at 3.43 Å, 4 Rh at 3.67 Å, 4 K at 4.03 Å
As ×4; neighbours 2 Rh at 2.33 Å, 4 K at 3.43 Å
Rh ×2; neighbours 4 As at 2.33 Å, 4 K at 3.67 Å
Volume 99.9 Å³ per formula unit, formation energy -0.57 eV per formula unit

---

Crystal structures

### Y2Rh12As7
Space group P-3 (No. 147), 21 atoms in the conventional cell
Cell: a = 9.831 Å, c = 3.863 Å
Y ×2; neighbours 6 As at 3.05 Å, 12 Rh at 3.10–3.50 Å, 2 Y at 3.86 Å
As ×1; neighbours 6 Rh at 2.45 Å
As ×6; neighbours 7 Rh at 2.39–2.58 Å, 2 Y at 3.05 Å
Rh ×6; neighbours 4 As at 2.39–2.58 Å, 5 Rh at 2.79–2.87 Å, 3 Y at 3.10–3.50 Å
Rh ×6; neighbours 4 As at 2.42–2.51 Å, 7 Rh at 2.83–2.98 Å, 1 Y at 3.45 Å
Volume 323.4 Å³ per formula unit, formation energy -16.17 eV per formula unit

---

### Ca12Co7FeO24
Space group P2 (No. 3), 44 atoms in the conventional cell
Cell: a = 6.251 Å, b = 9.034 Å, c = 8.643 Å, β = 93.62 °
Ca ×2; neighbours 8 O at 2.33–2.53 Å
Ca ×2; neighbours 8 O at 2.33–2.52 Å
Ca ×1; neighbours 8 O at 2.33–2.53 Å
Ca ×1; neighbours 8 O at 2.33–2.52 Å
Ca ×2; neighbours 8 O at 2.33–2.53 Å
Ca ×2; neighbours 8 O at 2.33–2.53 Å
Ca ×1; neighbours 8 O at 2.33–2.53 Å
Ca ×1; neighbours 8 O at 2.33–2.53 Å
Fe ×1; neighbours 6 O at 2.05 Å, 2 Co at 2.59 Å
Co ×2; neighbours 6 O at 1.90 Å, 1 Co at 2.59 Å, 1 Fe at 2.59 Å
Co ×2; neighbours 6 O at 1.91 Å, 2 Co at 2.58 Å
Co ×1; neighbours 6 O at 2.04 Å, 2 Co at 2.58 Å
Co ×1; neighbours 6 O at 2.04 Å, 2 Co at 2.59 Å
Co ×1; neighbours 6 O at 2.05 Å, 2 Co at 2.59 Å
O ×2; neighbours 1 Co at 1.91 Å, 1 Fe at 2.05 Å, 4 Ca at 2.33–2.53 Å
O ×2; neighbours 2 Co at 1.91–2.05 Å, 4 Ca at 2.33–2.53 Å
O ×2; neighbours 1 Co at 1.91 Å, 1 Fe at 2.05 Å, 4 Ca at 2.33–2.53 Å
O ×2; neighbours 2 Co at 1.91–2.04 Å, 4 Ca at 2.33–2.53 Å
O ×2; neighbours 1 Co at 1.91 Å, 1 Fe at 2.05 Å, 4 Ca at 2.33–2.53 Å
O ×2; neighbours 2 Co at 1.91–2.04 Å, 4 Ca at 2.33–2.53 Å
O ×2; neighbours 2 Co at 1.90–2.05 Å, 4 Ca at 2.33–2.53 Å
O ×2; neighbours 2 Co at 1.91–2.05 Å, 4 Ca at 2.33–2.52 Å
O ×2; neighbours 2 Co at 1.91–2.05 Å, 4 Ca at 2.33–2.53 Å
O ×2; neighbours 2 Co at 1.91–2.04 Å, 4 Ca at 2.33–2.52 Å
O ×2; neighbours 2 Co at 1.91–2.05 Å, 4 Ca at 2.33–2.52 Å
O ×2; neighbours 2 Co at 1.91–2.04 Å, 4 Ca at 2.33–2.53 Å
Volume 487.1 Å³ per formula unit, formation energy -106.76 eV per formula unit

---

### Li7Co5O12
Space group P1 (No. 1), 24 atoms in the conventional cell
Cell: a = 4.909 Å, b = 5.603 Å, c = 7.401 Å, α = 79.04 °, β = 77.72 °, γ = 73.26 °
Li ×1; neighbours 6 O at 1.98–2.13 Å
Li ×1; neighbours 6 O at 2.04–2.12 Å
Li ×1; neighbours 6 O at 1.97–2.13 Å
Li ×1; neighbours 6 O at 2.07 Å
Li ×1; neighbours 6 O at 1.96–2.10 Å
Li ×1; neighbours 6 O at 2.05–2.14 Å
Li ×1; neighbours 6 O at 1.99–2.04 Å
Co ×1; neighbours 6 O at 1.88–1.93 Å
Co ×1; neighbours 6 O at 1.86–1.91 Å
Co ×1; neighbours 6 O at 1.88–1.93 Å
Co ×1; neighbours 6 O at 1.87–1.92 Å
Co ×1; neighbours 6 O at 1.85–1.92 Å
O ×1; neighbours 3 Co at 1.91–1.93 Å, 3 Li at 2.08–2.13 Å
O ×1; neighbours 2 Co at 1.87 Å, 4 Li at 1.98–2.05 Å
O ×1; neighbours 2 Co at 1.86 Å, 4 Li at 1.99–2.14 Å
O ×1; neighbours 3 Co at 1.91 Å, 3 Li at 2.08–2.11 Å
O ×1; neighbours 2 Co at 1.85–1.88 Å, 4 Li at 1.98–2.09 Å
O ×1; neighbours 3 Co at 1.90–1.93 Å, 3 Li at 2.07–2.11 Å
O ×1; neighbours 2 Co at 1.85–1.88 Å, 4 Li at 2.00–2.12 Å
+++
(end of the data)
When we strip others of their dignity and humanity, the severest forms of abuse and oppression suddenly become both plausible and feasible. The hate that subsequently grows in our hearts is best described by Brene Brown in her book Atlas of the Heart as she references an October 2018 Emotion Review article by Agneta Fischer, Eran Halperin, Daphna Canetti, and Alba Jasini on Why We Hate. Brown writes that "the goal of hate is not merely to hurt, but to ultimately eliminate or destroy the target, either mentally (humiliating, treasuring feelings of revenge), socially (excluding, ignoring), or physically (killing, torturing), which may be accompanied by the goal to let the wrongdoer suffer."
All said, this begs the question of how do we as Christians take a step back in areas of our lives where we find ourselves enticed by the us versus them mentallity, and remind ourselves that each and every person has been created by God, on purpose, for a purpose. Each human, past, present, and future, is alive only because they have been given the Breath of Life. And though we may disagree with them on the deepest of levels, woe to us who sin against the very Spirit that gives breath to their lungs, whether or not they acknowledge it or live in accordance with it.
How can we learn to disagree, whilst standing for truth, with both grace and humility, all the while recognizing the dignity and humanity each and every person holds as one whom the Creator has deemed worthy of life?